Assess Module

assess.add_to_blacklist(savedcodes, groupdir, reason, logger)

Add a set of codes to the blacklist for a given reason

assess.analyse_data(g, workdir)

Show some statistics of netcdf and kerchunk data amounts for this particular group


Main assessment function, different tools diverge from here.

Unrelated to the page above, a data listing:
<<<
Crystal structure (computed, machine-learned potential, ±0.03 eV per atom)

MgSi6O12
Space group P1 (No. 1), 19 atoms in the conventional cell
Cell: a = 5.149 Å, b = 7.202 Å, c = 7.337 Å, α = 77.09 °, β = 70.07 °, γ = 71.61 °
Mg ×1 at 0.4417 0.7394 0.2408; neighbours 4 O at 1.85–2.08 Å
Si ×1 at 0.0725 0.6287 0.6705; neighbours 4 O at 1.57–1.76 Å
Si ×1 at 0.4368 0.8443 0.7829; neighbours 4 O at 1.55–1.73 Å
Si ×1 at 0.9367 0.3632 0.3391; neighbours 4 O at 1.60–1.63 Å
Si ×1 at 0.5849 0.1788 0.1748; neighbours 4 O at 1.60–1.65 Å
Si ×1 at 0.8911 0.8076 0.3390; neighbours 3 O at 1.70–1.85 Å
Si ×1 at 0.9928 0.2344 0.7653; neighbours 4 O at 1.62 Å
O ×1 at 0.8174 0.6032 0.3097; neighbours 2 Si at 1.63–1.70 Å, 1 Mg at 2.05 Å
O ×1 at 0.5766 0.9578 0.2976; neighbours 2 Si at 1.65–1.72 Å, 1 Mg at 2.08 Å
O ×1 at 0.9982 0.4392 0.8184; neighbours 2 Si at 1.60 Å
O ×1 at 0.3044 0.0796 0.7379; neighbours 2 Si at 1.62 Å
O ×1 at 0.2578 0.5719 0.4614; neighbours 1 Si at 1.57 Å, 1 Mg at 1.94 Å
O ×1 at 0.5301 0.7643 0.9711; neighbours 1 Si at 1.55 Å, 1 Mg at 1.85 Å
O ×1 at 0.7430 0.2798 0.2630; neighbours 2 Si at 1.60 Å
O ×1 at 0.2598 0.3024 0.1995; neighbours 2 Si at 1.60 Å
O ×1 at 0.2086 0.7477 0.7568; neighbours 2 Si at 1.60–1.62 Å
O ×1 at 0.7641 0.7791 0.6093; neighbours 3 Si at 1.73–1.85 Å
O ×1 at 0.7533 0.1550 0.9475; neighbours 2 Si at 1.62 Å
O ×1 at 0.9053 0.2736 0.5655; neighbours 2 Si at 1.61 Å
Volume 240.7 Å³ per formula unit, formation energy -55.71 eV per formula unit

* * *

Crystal structures (computed, from a machine-learned potential, ±5 kJ/mol per atom)

### PrOs2
Space group P6_3/mmc (No. 194), 12 atoms in the conventional cell
Cell: a = 5.338 Å, c = 8.987 Å
Pr ×4; neighbours 12 Os at 3.14–3.21 Å, 4 Pr at 3.30–3.32 Å
Os ×6; neighbours 6 Os at 2.62–2.74 Å, 6 Pr at 3.14–3.21 Å
Os ×2; neighbours 6 Os at 2.74 Å, 6 Pr at 3.14 Å
Volume 55.4 Å³ per formula unit, formation energy -34 kJ/mol
Same arrangement of atoms: YRe2, Be2Ru, YOs2, PuOs2

### Pr4Os
Space group Fd-3m (No. 227), 40 atoms in the conventional cell
Cell: a = 11.008 Å
Pr ×32; neighbours 1 Os at 2.61 Å, 12 Pr at 3.52–4.26 Å
Os ×8; neighbours 4 Pr at 2.61 Å
Volume 166.7 Å³ per formula unit, formation energy 210 kJ/mol
Same arrangement of atoms: Th4Ir, La4Co, Th4Al, Pr4Ir

### OsPt4
Space group R-3m (No. 166), 15 atoms in the conventional cell
Cell: a = 2.751 Å, c = 33.675 Å
Os ×3; neighbours 6 Pt at 2.69 Å, 6 Os at 2.75 Å
Pt ×6; neighbours 3 Os at 2.69 Å, 9 Pt at 2.75–2.79 Å
Pt ×6; neighbours 12 Pt at 2.75–2.79 Å
Volume 73.6 Å³ per formula unit, formation energy 22 kJ/mol
Same arrangement of atoms: ReCo4, CuAu4, NbPt4, Li4Mg

---

Crystal structure

### Rb3Os
Space group C2/m (No. 12), 8 atoms in the conventional cell
Cell: a = 10.629 Å, b = 6.161 Å, c = 6.134 Å, β = 125.13 °
Rb ×4 at 0.7510 0.0000 0.7511
Rb ×2 at 0.5000 0.0000 0.0000
Os ×2 at 0.5000 0.5000 0.5000
Volume 164.2 Å³ per formula unit, formation energy 560 kJ/mol
>>>

assess.examine_log(workdir: str, proj_code: str, phase: str, groupID=None, repeat_id=None, error=None)

Open and examine a log file from a previous run of a given phase - Show full error log - Suggest rerun/examination command

assess.get_index_of_code(workdir: str, groupID: str, repeat_id: str, code: str) int

Get the index of a project code within some repeat set of codes

  • workdir – (str) The current pipeline working directory.

  • groupID – (str) The name of the group which this project code belongs to.

  • repeat_id – (str) The subset within the group (default is main)

  • code – (str) The project code for which to get the index.

Returns pindex:

(int) The index of the project code within this group-subgroup.

assess.get_rerun_command(phase: str, ecode: str, groupID: str, repeat_id: str) None

-- simulation data --
## Relaxed crystal structures (computed, ±0.05 eV/atom)

CaMg6BiO8
Space group P4/mmm (No. 123), 16 atoms in the conventional cell
Cell: a = 4.538 Å, c = 8.951 Å
Ca ×1 at 0.0000 0.0000 0.0000; neighbours 6 O at 2.15–2.27 Å
Mg ×1 at 0.5000 0.5000 0.0000; neighbours 6 O at 2.21–2.27 Å
Mg ×1 at 0.5000 0.5000 0.5000; neighbours 6 O at 2.26 Å
Mg ×4 at 0.5000 0.0000 0.7580; neighbours 6 O at 2.17–2.31 Å
Bi ×1 at 0.0000 0.0000 0.5000; neighbours 6 O at 2.27–2.32 Å
O ×2 at 0.0000 0.0000 0.7596; neighbours 1 Ca at 2.15 Å, 4 Mg at 2.27 Å, 1 Bi at 2.32 Å
O ×2 at 0.5000 0.5000 0.7529; neighbours 6 Mg at 2.21–2.27 Å
O ×2 at 0.5000 0.0000 0.0000; neighbours 4 Mg at 2.17–2.27 Å, 2 Ca at 2.27 Å
O ×2 at 0.5000 0.0000 0.5000; neighbours 4 Mg at 2.27–2.31 Å, 2 Bi at 2.27 Å
Volume 184.4 Å³ per formula unit, formation energy −2.441 eV/atom

---

PmSm3
Space group I4/mmm (No. 139), 8 atoms in the conventional cell
Cell: a = 5.040 Å, c = 10.076 Å
Pm ×2 at 0.5000 0.5000 0.5000; neighbours 12 Sm at 3.56 Å
Sm ×4 at 0.5000 0.0000 0.7500; neighbours 4 Pm at 3.56 Å, 8 Sm at 3.56 Å
Sm ×2 at 0.0000 0.0000 0.5000; neighbours 8 Sm at 3.56 Å, 4 Pm at 3.56 Å
Volume 128.0 Å³ per formula unit, formation energy 0.013 eV/atom

Print a rerun command for inspecting a single dataset using

  • phase – (str) The current phase

  • ecode – (str) The index of the project code to be inspected by running in serial.

  • groupID – (str) The name of the group which this project code belongs to.

  • repeat_id – (str) The subset within the group (default is main)


assess.match_type(args, logger)

Determine all project codes matching a specific type and save to a new_id file. Use existing -s flag for type?

assess.merge_old_new(old_codes, new_codes, reason=None)

Merge an existing list of project codes with a new set - Uses indexes if not a 1d list

assess.progress_check(args, logger)

Give a general overview of progress within the pipeline - How many datasets currently at each stage of the pipeline - Errors within each pipeline phase - Allows for examination of error logs - Allows saving codes matching an error type into a new repeat group

assess.save_selection(codes: list, groupdir: str, label: str, logger, overwrite=0, index=False)

Save selection of codes to a file with a given repeat label.

Requires a groupdir (directory belonging to a group), list of codes and a label for the new file.

assess.show_options(args, logger)

Use OS tools to list contents of relevant directories to see all jobids or labels.

List output or error directories (one per job id), or list all proj_codes text files.

assess.status_log_display(args, logger)

Display the full status log for a specific project code

assess.summary_data(args, logger)

Display summary info in terms of data representation

assess.upgrade_version(args, logger)

Upgrade the version info in the kerchunk file